NJ Parent Link Overview

The summer of 2024 marks the fourteen year anniversary of
NJ Parent Link, the State of New Jersey's Early Childhood,
Parenting and Professional Resource Center.

As a statewide initiative, NJ Parent Link is a recognized best practice model for innovative IT/digital communication between government and citizens. (National Association of State Chief Information Officers, 2011)

The NJ Parent Link website highlights NJ State services and resources.
Federal and community resources are also included.

The focus of NJ Parent Link is to meet the information and resource needs of expectant parents, families with young children (newborns to children entering kindergarten) and professional stakeholders vested in the health & well-being of New Jersey's children & families. Parenting and support resources for families with older children, school aged to young adulthood, are also available.

The page is interrupted here by numbers from a calculation:
<<<
**Conformers of C[C@@](C/C=N\O)(c1nc(F)nn1C(=O)O)[C@](O)(Br)c1ncncn1 (computed, gas phase, atoms numbered as in the SMILES, hydrogens last, ±0.1 kcal/mol)**

{"conformer": "1", "shape": "C1-C2-C3-C4 151°; C2-C3-C4-N5 -152°; C4-N5-O6-H31 177°; C1-C2-C7-N8 116°; N11-N12-C13-O14 -177°; hydrogen bond O15-H···N11 1.91 Å; hydrogen bond O17-H···N24 1.94 Å", "relative_energy_kcal_per_mol": 0.00}
{"conformer": "2", "shape": "C1-C2-C3-C4 75°; C2-C3-C4-N5 -102°; C4-N5-O6-H31 -178°; C1-C2-C7-N8 22°; N11-N12-C13-O14 180°; hydrogen bond O15-H···N11 1.88 Å; hydrogen bond O17-H···N20 1.93 Å", "relative_energy_kcal_per_mol": 1.78}
{"conformer": "3", "shape": "C1-C2-C3-C4 151°; C2-C3-C4-N5 -154°; C4-N5-O6-H31 180°; C1-C2-C7-N8 110°; N11-N12-C13-O14 -165°; hydrogen bond O17-H···N24 1.92 Å", "relative_energy_kcal_per_mol": 3.23}
>>>

The goals of NJ Parent Link are to improve the accessibility, coordination and delivery of information and services to expectant parents and families with young children; to improve the communication capabilities between the public and private sectors; and to provide the IT foundation for interagency service collaborations and policy development.  

Website Features

Website content includes early childhood health, development, early learning, parenting and family support resources. Family milestone topics include pre-conceptual/prenatal health, kindergarten readiness, back to work/staying at home and parenting older siblings.

Educational and promotional materials for the site are downloadable, including the NJ Parent Link homepage, designed as a teaching tool for new parents.

Community building features include: tailored subscription services; easy access county contacts/local links listings; continuing education/leadership postings; video testimonials, a children's art gallery; an En Espanol feature and a translation service with over 50 languages.

Website linkages are quite comprehensive and are designed to facilitate parents' and professionals' ease of use and engagement with government services and stakeholder resources. The website's breakout categories are designed to fulfill key requirements for early childhood systems building and provide the necessary framework for interdepartmental collaboration.

Data collection and quality assurance markers are weaved throughout the website to maximize assessment capabilities, facilitate real time opportunities for collaboration within the early childhood community, provide support for shared statewide goals and better coordinate resources. NJ State inter-departmental service algorithms and mailing lists have also been developed and include a distribution list of over 15,000 NJ based licensed/certified health, education, child care and social service agencies/contact points.

Website Administration

Jamie Anderson, Management Improvement Specialist, New Jersey Department of Health, is the
NJ Parent Link creative and administrative lead.

Administrative assistance for the NJ Parent Link website is provided by the Department of Health, Department of Banking & Insurance, Department of Children & Families, Department of Corrections, Department of Education, Department of Environmental Protection, Department of Human Services, Department of Labor & Workforce Development, Department of Law & Public Safety, Department of Transportation, and Department of the Treasury (State OIT).

Promotion of the NJ Parent Link website is facilitated via Friends of NJ Parent Link, NJ State and community partners vested in the early childhood and parenting community. Friends of NJ Parent Link provide and sustain the outreach and communications linkages necessary to support New Jersey's early childhood health, development and early learning goals.

For further information, please contact:

Pasted in at this point: a data listing
=====
# Bonds broken and formed, computed (isolated molecules, 298.15 K, bond dissociation enthalpies in kJ/mol, ±1.9 kJ/mol)

NNc1ccn[nH]1 + C (methane) -> CN(N)c1ccn[nH]1 + [H][H] (hydrogen); broken N-H in NNc1ccn[nH]1 305.5, C-H in C (methane) 438.0; formed N-C in CN(N)c1ccn[nH]1 246.3, H-H in [H][H] (hydrogen) 435.4; ΔH 743.5 - 681.7 = 61.8 kJ/mol

NNc1cnc[nH]1 + N (ammonia) -> NN (hydrazine) + Nc1cnc[nH]1; broken N-N in NNc1cnc[nH]1 181.5, N-H in N (ammonia) 448.6; formed N-N in NN (hydrazine) 273.5, N-H in Nc1cnc[nH]1 335.3; ΔH 630.1 - 608.8 = 21.3 kJ/mol
=====

Jamie Anderson, RNC, IBCLC
NJ Parent Link Administrator
Division of Family Health Services
NJ Department of Health